# Data
=====
Crystal structures (computed, ±0.05 eV/atom)

Na6Hf4Si7Ge4S5O48
Space group P1 (No. 1), 222 atoms in the conventional cell
Cell: a = 8.551 Å, b = 15.028 Å, c = 22.120 Å, α = 90.50 °, β = 90.37 °, γ = 90.18 °
Na: neighbours 5 to 8 O at 2.22–3.05 Å
Hf: neighbours 6 O at 1.89–2.40 Å
Si: neighbours 4 O at 1.59–1.68 Å
Ge: neighbours 4 to 6 O at 1.70–2.20 Å
S: neighbours 4 O at 1.43–1.52 Å
O: neighbours 0 to 1 Si at 1.59–1.68 Å, 0 to 1 Ge at 1.70–2.20 Å, 0 to 2 Na at 2.22–3.05 Å, 0 to 1 Hf at 1.89–2.40 Å, 0 to 1 S at 1.43–1.52 Å
Volume 947.4 Å³ per formula unit, formation energy -2.499 eV/atom

Na2HfSi2GeSO12
Space group P1 (No. 1), 114 atoms in the conventional cell
Cell: a = 8.666 Å, b = 8.701 Å, c = 21.905 Å, α = 89.19 °, β = 89.70 °, γ = 60.22 °
Na: neighbours 6 to 10 O at 2.22–3.04 Å
Hf: neighbours 6 O at 1.94–2.21 Å
Si: neighbours 4 O at 1.59–1.66 Å
Ge: neighbours 4 to 6 O at 1.73–2.20 Å
S: neighbours 4 O at 1.43–1.49 Å
O: neighbours 0 to 1 S at 1.43–1.49 Å, 0 to 1 Ge at 1.73–2.20 Å, 0 to 2 Na at 2.22–3.04 Å, 0 to 1 Si at 1.59–1.66 Å, 0 to 1 Hf at 1.94–2.21 Å
Volume 238.9 Å³ per formula unit, formation energy -2.566 eV/atom

Na10Hf4Si9Ge4S3O48
Space group P1 (No. 1), 234 atoms in the conventional cell
Cell: a = 8.740 Å, b = 15.058 Å, c = 22.161 Å, α = 89.61 °, β = 89.36 °, γ = 89.79 °
Na: neighbours 5 to 9 O at 2.21–3.05 Å
Hf: neighbours 6 O at 1.93–2.34 Å
Si: neighbours 4 O at 1.59–1.68 Å
Ge: neighbours 4 to 6 O at 1.73–2.18 Å
S: neighbours 4 O at 1.43–1.50 Å
O: neighbours 0 to 1 S at 1.43–1.50 Å, 0 to 1 Hf at 1.93–2.34 Å, 0 to 3 Na at 2.21–3.05 Å, 0 to 1 Ge at 1.73–2.18 Å, 0 to 1 Si at 1.59–1.68 Å
Volume 972.1 Å³ per formula unit, formation energy -2.641 eV/atom

Na3HfTaGe3O12
Space group Cc (No. 9), 80 atoms in the conventional cell
Cell: a = 15.883 Å, b = 9.295 Å, c = 9.125 Å, β = 124.53 °
Na ×4 at 0.2472 0.7648 0.4918; neighbours 6 O at 2.32–2.57 Å
Na ×4 at 0.5024 0.8784 0.7505; neighbours 7 O at 2.38–3.00 Å
Na ×4 at 0.8172 0.0595 0.8729; neighbours 6 O at 2.38–2.87 Å
Hf ×4 at 0.3946 0.7506 0.3623; neighbours 6 O at 1.96–2.14 Å
Ta ×4 at 0.6053 0.7482 0.1431; neighbours 6 O at 1.89–2.05 Å
Ge ×4 at 0.5017 0.5414 0.7638; neighbours 4 O at 1.71–1.77 Å
Ge ×4 at 0.6431 0.1060 0.0464; neighbours 4 O at 1.71–1.77 Å
Ge ×4 at 0.3562 0.1073 0.4539; neighbours 4 O at 1.71–1.77 Å
O ×4 at 0.3466 0.9234 0.4457; neighbours 1 Ge at 1.71 Å, 1 Hf at 2.10 Å, 2 Na at 2.37–2.50 Å
O ×4 at 0.6518 0.9173 0.0601; neighbours 1 Ge at 1.76 Å, 1 Ta at 2.05 Å, 3 Na at 2.48–2.57 Å
O ×4 at 0.5630 0.4173 0.7062; neighbours 1 Ge at 1.77 Å, 1 Ta at 1.89 Å
O ×4 at 0.9330 0.9463 0.8227; neighbours 1 Ge at 1.71 Å, 1 Hf at 2.03 Å, 1 Na at 2.38 Å
O ×4 at 0.7478 0.1699 0.2427; neighbours 1 Ge at 1.72 Å, 1 Hf at 2.08 Å, 2 Na at 2.39–2.44 Å
O ×4 at 0.2547 0.1993 0.2725; neighbours 1 Ge at 1.75 Å, 1 Ta at 2.01 Å, 2 Na at 2.41–2.52 Å
O ×4 at 0.6352 0.1397 0.8481; neighbours 1 Ge at 1.77 Å, 1 Ta at 1.95 Å, 2 Na at 2.87–3.00 Å
O ×4 at 0.3701 0.1583 0.6472; neighbours 1 Ge at 1.72 Å, 1 Hf at 1.96 Å
O ×4 at 0.5372 0.1670 0.0328; neighbours 1 Ge at 1.71 Å, 1 Hf at 2.04 Å, 1 Na at 2.38 Å
O ×4 at 0.4661 0.1751 0.4728; neighbours 1 Ge at 1.77 Å, 1 Ta at 1.98 Å, 1 Na at 2.45 Å
O ×4 at 0.4132 0.6500 0.5895; neighbours 1 Ge at 1.73 Å, 1 Hf at 2.14 Å, 3 Na at 2.49–2.57 Å
O ×4 at 0.5935 0.6518 0.9349; neighbours 1 Ge at 1.74 Å, 1 Ta at 2.01 Å, 2 Na at 2.32–2.57 Å
Volume 277.5 Å³ per formula unit, formation energy -2.506 eV/atom

HfNiGe
=====

# Task
Which lines before this have "the" in them? List them unchanged.

# Answer
Space group P1 (No. 1), 222 atoms in the conventional cell
Space group P1 (No. 1), 114 atoms in the conventional cell
Space group P1 (No. 1), 234 atoms in the conventional cell
Space group Cc (No. 9), 80 atoms in the conventional cell